Trump and Pelosi trade barbs following acrimonious meeting

House speaker says she ‘prays for’ president and calls on his family to stage ‘intervention’

US president Donald Trump: called Ms Pelosi ‘crazy’ and said he was a ‘very stable genius’. Photograph: Kevin Dietsch/EPA

Tensions between US president Donald Trump and House Democrats deteriorated further, as House speaker Nancy Pelosi called on the president’s staff or family to stage an “intervention” with the president and Mr Trump denounced the House speaker as “a mess”.

Asked at her weekly press conference about Wednesday’s acrimonious meeting with Mr Trump and senate minority leader Chuck Schumer at the White House, Ms Pelosi said: “I pray for the president of the United States. I wish that his family or his administration or his staff would have an intervention for the good of the country.”

Later in the day, Mr Trump was asked about her comments at an event in the White House announcing a $16 billion aid package for farmers.

Denouncing her as “crazy Nancy”, he said that he was “very calm”.


“I think she’s got a lot of problems,” he said of the House speaker. “She is a mess.

“I have been watching her for a long period of time. She’s not the same person. She’s lost it.”

He also asked several members of his staff present at the event to vouch for his temperament at the meeting. “Kelly, what was my temperament yesterday,” he asked White House counsel Kellyanne Conway. “Very calm, no temper tantrum,” she said. “You stood at the end of the table, made your case.”

Mr Trump has received several setbacks in recent days over Democrats' attempts to gain access to his financial records

At one point during the press conference he remarked: “I’m a very stable genius.”

Ms Pelosi responded on Twitter. “When the ‘extremely stable genius’ starts acting more presidential, I’ll be happy to work with him on infrastructure, trade and other issues.”

Infrastructure plan

Ms Pelosi and Mr Schumer visited the White House on Wednesday to discuss an infrastructure plan. But the meeting ended within minutes after the president denounced Democrats’ efforts to demand information about Mr Trump’s affairs through various congressional committees.

Mr Trump has received several setbacks in recent days over Democrats’ attempts to gain access to his financial records. A judge in New York on Wednesday overruled his bid to prevent Deutsche Bank and Capitol One to hand over records requested by Congress, while a Washington, DC judge also ruled that the House Oversight Committee could have access to financial documents.

Despite Ms Pelosi’s comments on Thursday, the House speaker reiterated her belief that impeachment should not be pursued at this stage, even though she said the president had committed impeachable offences.

“I think impeachment is a very divisive place for us to go in the country,” she said, adding that the White House “is just crying out for impeachment”.

‘Dumb as a rock’

Earlier in the day, Mr Trump hit out at his former secretary of state Rex Tillerson, who briefed congressional leaders on Capitol Hill earlier this week. Apparently responding to reports that Mr Tillerson said that Russian president Vladimir Putin was better prepared for his meeting with Mr Trump in Helsinki last June than the US president, Mr Trump shot back on Twitter: “Rex Tillerson, a man who is ‘dumb as a rock’ and totally ill prepared and ill equipped to be Secretary of State, made up a story (he got fired) that I was out-prepared by Vladimir Putin at a meeting in Hamburg, Germany. I don’t think Putin would agree. Look how the U.S. is doing!”

US farm exports to China have been sharply curtailed since the beginning of the trade war

Thursday’s announcement of a $16 billion aid package for farmers was the latest sign that Mr Trump’s trade war with China is hurting American producers.  Under the package announced by the White House, $14.5 billion of the sum will be paid directly to farmers, while $1.4 billion will be in the form of government purchases of goods to be distributed to food banks. Thursday’s announcement follows a $12 billion bailout granted to farmers last year when China first imposed restrictions on imports of US products in retaliation for tariffs introduced by Trump.

US farm exports to China have been sharply curtailed since the beginning of the trade war, with products such as soybean particularly affected.

Mr Trump said on Thursday that he is due to meet Chinese leader Xi Jinping at the G20 summit in Japan next month.

Suzanne Lynch

Suzanne Lynch

Suzanne Lynch, a former Irish Times journalist, was Washington correspondent and, before that, Europe correspondent

== Exercise ==
Keep only the lines further down with "mol".

== Given ==
____________
Computed positions (Å) and forces (eV/Å, ±0.009), distorted molecules. Atoms in the order of the SMILES, hydrogens last

N#CC[C@@H](F)CN

Energy above the relaxed shape: 0.61 eV

atom x y z Fx Fy Fz
N1 0.82 2.74 -1.10 0.90 5.23 0.69
C2 0.65 1.64 -1.26 -1.31 -5.80 -0.66
C3 0.35 0.20 -1.40 -1.94 1.44 1.05
C4 -0.79 -0.25 -0.42 -0.53 4.60 0.71
F5 -1.08 -1.51 -0.67 -0.44 -2.15 -0.43
C6 -0.42 -0.07 1.08 1.45 0.03 -2.32
N7 0.77 -0.93 1.27 1.16 3.35 2.63
H8 0.04 0.00 -2.39 -0.07 -0.23 -0.76
H9 1.18 -0.33 -1.11 1.95 -1.29 0.26
H10 -1.71 0.42 -0.57 1.05 -1.06 -0.17
H11 -1.28 -0.33 1.62 -0.94 -0.41 0.96
H12 -0.16 0.99 1.27 -0.09 -0.71 -0.15
H13 1.15 -0.70 2.24 -0.48 -0.63 -1.85
H14 0.52 -1.86 1.29 -0.73 -2.36 0.03

C#CCSC(=O)CC(C)(C)C

Energy above the relaxed shape: 0.38 eV

atom x y z Fx Fy Fz
C1 -0.95 3.34 2.42 1.20 0.03 -2.25
C2 -0.37 3.41 1.33 -1.53 -0.31 2.79
C3 0.32 3.47 0.06 0.32 0.61 0.26
S4 1.34 2.03 -0.27 0.00 0.30 0.06
C5 0.07 1.03 -0.96 0.36 -1.87 -0.17
O6 -1.07 1.37 -1.14 0.23 0.16 0.03
C7 0.63 -0.41 -1.25 -2.15 1.00 -0.03
C8 0.10 -1.50 -0.26 -1.10 1.65 -1.57
C9 -1.46 -1.64 -0.48 2.15 -1.79 1.16
C10 0.80 -2.78 -0.63 0.51 -0.01 0.09
C11 0.39 -1.07 1.15 0.17 -2.04 0.64
H12 -1.44 3.23 3.37 0.18 0.11 -0.37
H13 0.97 4.34 0.05 0.13 0.01 -0.05
H14 -0.37 3.57 -0.76 -0.31 -0.06 -0.25
H15 1.68 -0.37 -1.22 1.36 -0.01 -0.02
H16 0.29 -0.61 -2.28 0.18 -0.19 0.25
H17 -1.79 -2.46 0.18 -0.05 0.34 -0.30
H18 -1.65 -1.93 -1.49 -0.26 -0.10 -0.78
H19 -1.95 -0.76 -0.22 -0.73 1.26 0.23
H20 0.68 -3.05 -1.67 -0.47 -0.08 -0.39
H21 0.40 -3.55 0.00 0.04 -0.68 0.22
H22 1.89 -2.73 -0.51 -0.14 0.12 0.41
H23 -0.16 -0.20 1.46 -0.44 0.61 0.13
H24 1.45 -0.90 1.31 -0.06 -0.04 0.06
H25 0.06 -1.94 1.78 0.41 0.97 -0.14

* * *

## Computed tautomers (gas phase, 298.15 K, ±0.5 kcal/mol)

tautomer A	tautomer B	ΔH (A to B) (kcal/mol)	ΔG (A to B) (kcal/mol)
Nc1ccc(CSCC=O)cc1	Nc1ccc(CSC=CO)cc1	4.9	5.2
O=CNc1cnns1	O=CN=c1cn[nH]s1	6.2	7.0
O=CNc1cnns1	OC=Nc1cnns1	10.9	10.5
COc1ccc(-c2ccnc(O)c2)cc1	COc1ccc(-c2cc[nH]c(=O)c2)cc1	0.8	0.6

* * *

# Calculated deprotonation enthalpies (gas phase, 298.15 K, ±0.5 kcal/mol)

## C=CC(CF)OC(C)=O

ion formed            atom  deprotonation enthalpy (kcal/mol)
C=CC(CF)OC([CH2-])=O  C     365.7

## CC#CC1CCC1CN

ion formed        atom  deprotonation enthalpy (kcal/mol)
CC#CC1CCC1C[NH-]  N     392.4
____________

== Solution ==
Computed positions (Å) and forces (eV/Å, ±0.009), distorted molecules. Atoms in the order of the SMILES, hydrogens last
## Computed tautomers (gas phase, 298.15 K, ±0.5 kcal/mol)
tautomer A	tautomer B	ΔH (A to B) (kcal/mol)	ΔG (A to B) (kcal/mol)
# Calculated deprotonation enthalpies (gas phase, 298.15 K, ±0.5 kcal/mol)
ion formed            atom  deprotonation enthalpy (kcal/mol)
ion formed        atom  deprotonation enthalpy (kcal/mol)